Write out the material further on again, unchanged.

'''
Relaxed crystal structures (calculated, machine-learned potential, ±0.05 eV per atom)

### NaCoSO4F
Space group C2/c (No. 15), 32 atoms in the conventional cell
Cell: a = 6.607 Å, b = 8.581 Å, c = 7.118 Å, β = 114.54 °
Na ×4 at 0.5000 0.1635 0.2500
Co ×4 at 0.0000 0.0000 0.0000
S ×4 at 0.5000 0.8185 0.2500
O ×8 at 0.6072 0.7202 0.1468
O ×8 at 0.3341 0.9202 0.0950
F ×4 at 0.5000 0.4130 0.2500
Volume 91.8 Å³ per formula unit, formation energy -15.61 eV per formula unit

---

### CsGe
Space group Cmcm (No. 63), 8 atoms in the conventional cell
Cell: a = 5.643 Å, b = 13.547 Å, c = 4.002 Å
Cs ×4 at 0.0000 0.3481 0.7500
Ge ×4 at 0.0000 0.0539 0.7500
Volume 76.5 Å³ per formula unit, formation energy -0.25 eV per formula unit

-----

Crystal structures (computed, from a machine-learned potential, ±0.05 eV per atom)

### MnHfN2
Space group Pnma (No. 62), 16 atoms in the conventional cell
Cell: a = 6.415 Å, b = 4.433 Å, c = 7.427 Å
Hf ×4 at 0.5886 0.7500 0.1304; neighbours 5 N at 2.07–2.22 Å
Mn ×4 at 0.5780 0.7500 0.6184; neighbours 5 N at 2.15–2.23 Å
N ×4 at 0.5790 0.2500 0.1130; neighbours 3 Hf at 2.10–2.22 Å, 2 Mn at 2.20–2.23 Å
N ×4 at 0.5854 0.2500 0.6347; neighbours 2 Hf at 2.07–2.09 Å, 3 Mn at 2.15–2.22 Å
Volume 52.8 Å³ per formula unit, formation energy -4.81 eV per formula unit

---

### Hf2MnNi
Space group P4/mmm (No. 123), 4 atoms in the conventional cell
Cell: a = 4.439 Å, c = 3.198 Å
Hf ×2 at 0.5000 0.0000 0.5000; neighbours 4 Ni at 2.74 Å, 4 Mn at 2.74 Å, 6 Hf at 3.14–3.20 Å
Mn ×1 at 0.0000 0.0000 0.0000; neighbours 8 Hf at 2.74 Å, 4 Ni at 3.14 Å, 2 Mn at 3.20 Å
Ni ×1 at 0.5000 0.5000 0.0000; neighbours 8 Hf at 2.74 Å, 4 Mn at 3.14 Å
Volume 63.0 Å³ per formula unit, formation energy -1.12 eV per formula unit

-----

Crystal structure (calculated, machine-learned potential, ±1.2 kcal/mol per atom)

### ZrPt2Zn
Space group Fm-3m (No. 225), 16 atoms in the conventional cell
Cell: a = 6.385 Å
Zr ×4 at 0.5000 0.5000 0.0000; neighbours 8 Pt at 2.76 Å, 6 Zn at 3.19 Å
Zn ×4 at 0.0000 0.5000 0.0000; neighbours 8 Pt at 2.76 Å, 6 Zr at 3.19 Å
Pt ×8 at 0.7500 0.7500 0.2500; neighbours 4 Zn at 2.76 Å, 4 Zr at 2.76 Å, 6 Pt at 3.19 Å
Volume 65.1 Å³ per formula unit, formation energy -78 kcal/mol


Crystal structures (±6 kJ/mol per atom)

Pu5Rh3
Space group P4/ncc (No. 130), 32 atoms in the conventional cell
Cell: a = 10.979 Å, c = 5.759 Å
Pu ×4; neighbours 10 Pu at 2.88–3.61 Å, 4 Rh at 2.89 Å
Pu ×16; neighbours 6 Rh at 2.87–3.42 Å, 10 Pu at 3.09–4.51 Å
Rh ×4; neighbours 2 Rh at 2.88 Å, 8 Pu at 2.93–2.95 Å
Rh ×8; neighbours 10 Pu at 2.87–3.42 Å
Volume 173.6 Å³ per formula unit, formation energy -391 kJ/mol

---

PuRh2Si2
Space group I4/mmm (No. 139), 10 atoms in the conventional cell
Cell: a = 4.013 Å, c = 10.071 Å
Pu ×2; neighbours 8 Si at 3.09 Å, 8 Rh at 3.22 Å, 4 Pu at 4.01 Å
Si ×4; neighbours 4 Rh at 2.38 Å, 1 Si at 2.46 Å, 4 Pu at 3.09 Å
Rh ×4; neighbours 4 Si at 2.38 Å, 4 Rh at 2.84 Å, 4 Pu at 3.22 Å
Volume 81.1 Å³ per formula unit, formation energy -489 kJ/mol
Same arrangement of atoms: ThCr2Si2, HfNi2Si2, CaCo2P2, SmAg2Ge2
'''

Relaxed crystal structures (calculated, machine-learned potential, ±0.05 eV per atom)

### NaCoSO4F
Space group C2/c (No. 15), 32 atoms in the conventional cell
Cell: a = 6.607 Å, b = 8.581 Å, c = 7.118 Å, β = 114.54 °
Na ×4 at 0.5000 0.1635 0.2500
Co ×4 at 0.0000 0.0000 0.0000
S ×4 at 0.5000 0.8185 0.2500
O ×8 at 0.6072 0.7202 0.1468
O ×8 at 0.3341 0.9202 0.0950
F ×4 at 0.5000 0.4130 0.2500
Volume 91.8 Å³ per formula unit, formation energy -15.61 eV per formula unit

---

### CsGe
Space group Cmcm (No. 63), 8 atoms in the conventional cell
Cell: a = 5.643 Å, b = 13.547 Å, c = 4.002 Å
Cs ×4 at 0.0000 0.3481 0.7500
Ge ×4 at 0.0000 0.0539 0.7500
Volume 76.5 Å³ per formula unit, formation energy -0.25 eV per formula unit

-----

Crystal structures (computed, from a machine-learned potential, ±0.05 eV per atom)

### MnHfN2
Space group Pnma (No. 62), 16 atoms in the conventional cell
Cell: a = 6.415 Å, b = 4.433 Å, c = 7.427 Å
Hf ×4 at 0.5886 0.7500 0.1304; neighbours 5 N at 2.07–2.22 Å
Mn ×4 at 0.5780 0.7500 0.6184; neighbours 5 N at 2.15–2.23 Å
N ×4 at 0.5790 0.2500 0.1130; neighbours 3 Hf at 2.10–2.22 Å, 2 Mn at 2.20–2.23 Å
N ×4 at 0.5854 0.2500 0.6347; neighbours 2 Hf at 2.07–2.09 Å, 3 Mn at 2.15–2.22 Å
Volume 52.8 Å³ per formula unit, formation energy -4.81 eV per formula unit

---

### Hf2MnNi
Space group P4/mmm (No. 123), 4 atoms in the conventional cell
Cell: a = 4.439 Å, c = 3.198 Å
Hf ×2 at 0.5000 0.0000 0.5000; neighbours 4 Ni at 2.74 Å, 4 Mn at 2.74 Å, 6 Hf at 3.14–3.20 Å
Mn ×1 at 0.0000 0.0000 0.0000; neighbours 8 Hf at 2.74 Å, 4 Ni at 3.14 Å, 2 Mn at 3.20 Å
Ni ×1 at 0.5000 0.5000 0.0000; neighbours 8 Hf at 2.74 Å, 4 Mn at 3.14 Å
Volume 63.0 Å³ per formula unit, formation energy -1.12 eV per formula unit

-----

Crystal structure (calculated, machine-learned potential, ±1.2 kcal/mol per atom)

### ZrPt2Zn
Space group Fm-3m (No. 225), 16 atoms in the conventional cell
Cell: a = 6.385 Å
Zr ×4 at 0.5000 0.5000 0.0000; neighbours 8 Pt at 2.76 Å, 6 Zn at 3.19 Å
Zn ×4 at 0.0000 0.5000 0.0000; neighbours 8 Pt at 2.76 Å, 6 Zr at 3.19 Å
Pt ×8 at 0.7500 0.7500 0.2500; neighbours 4 Zn at 2.76 Å, 4 Zr at 2.76 Å, 6 Pt at 3.19 Å
Volume 65.1 Å³ per formula unit, formation energy -78 kcal/mol


Crystal structures (±6 kJ/mol per atom)

Pu5Rh3
Space group P4/ncc (No. 130), 32 atoms in the conventional cell
Cell: a = 10.979 Å, c = 5.759 Å
Pu ×4; neighbours 10 Pu at 2.88–3.61 Å, 4 Rh at 2.89 Å
Pu ×16; neighbours 6 Rh at 2.87–3.42 Å, 10 Pu at 3.09–4.51 Å
Rh ×4; neighbours 2 Rh at 2.88 Å, 8 Pu at 2.93–2.95 Å
Rh ×8; neighbours 10 Pu at 2.87–3.42 Å
Volume 173.6 Å³ per formula unit, formation energy -391 kJ/mol

---

PuRh2Si2
Space group I4/mmm (No. 139), 10 atoms in the conventional cell
Cell: a = 4.013 Å, c = 10.071 Å
Pu ×2; neighbours 8 Si at 3.09 Å, 8 Rh at 3.22 Å, 4 Pu at 4.01 Å
Si ×4; neighbours 4 Rh at 2.38 Å, 1 Si at 2.46 Å, 4 Pu at 3.09 Å
Rh ×4; neighbours 4 Si at 2.38 Å, 4 Rh at 2.84 Å, 4 Pu at 3.22 Å
Volume 81.1 Å³ per formula unit, formation energy -489 kJ/mol
Same arrangement of atoms: ThCr2Si2, HfNi2Si2, CaCo2P2, SmAg2Ge2